
Wednesday, December 28, 2011

Reference Groups

A number of people have asked “how much work is involved with a reference group?”
If you put your hand up for one of our reference groups we do not expect you to attend meetings - lets face it we are all busy and the shire covers a large area.  What we want is your time with input to the particular area of interest -  not travelling to and attending meetings.
We have to be clever how we use our time and we can do this through the internet.
As with the Cultural Heritage Working Group,  the reference groups members will be people who are already engaged with the regions heritage, that is its History, Geology, Marine, Indigenous and the Arts. It is your existing level engagement with this heritage that we would like to tap into for information, insight and ideas
We expect that you will respond to emails and those responses can be as extensive, thoughtful or as simple and brief as you want to make them.
We are not starting from scratch. You will see that the Cultural Heritage Working Group through last years Heritage Strategy has already identified that there is rich tapestry of stories in the region. The next phase is to shape these into information packages for the experience seeker, the informed traveller  - our guests who are coming to the region.

Success for Merimbula-Imlay Historical Society

After completing a challenging year long program assessing their practice against The National Standards for Australian Museums and Galleries, the hard working volunteer group of the MERIMBULA OLD SCHOOL MUSEUM have been rewarded a certificate that will see the Museum published in the state-wide publication of all the Museums.

The Old School Museum is an outstanding heritage asset and based on the advice and feedback of the Standards Program, the volunteer run museum is now developing a plan to work with school groups to raise awareness and bring history to the community.

Olwen Morris, a member of the Merimbula Old School management committee explained that the whole project has been well worth the effort and has provided strong impetus for volunteers to work towards the image of the Old School Museum making it a showpiece for our local community.

The Merimbula Old School Museum is located in a beautifully restored heritage listed stone building dating from 1873. The collection on display tell the stories of Merimbula and it's development.

Tuesday, December 20, 2011

December Update

In the mad rush before Christmas our working group members have begun seeking expressions of interest from like minded people in the community to engage with us on this project and to contribute to the foundation reference groups for each of our identified stories - History, Geology, Marine, Indigenous and Cultural Arts. Early in the new year a community awareness campaign will be launched encouraging people of the Sapphire Coast to stay in touch, submit information and generally become involved in this exciting project. Until then, Seasons Greetings and a Happy New Year to you all!

Sunday, November 6, 2011

Project Meeting

The Cultural Heritage Working Group held a meeting for this project  last week and discussed:
A.     The Community Consultation Process:
a.     The group felt that it was important to maintain the Cultural Heritage Working Group as the “in region” Key Reference group for the Project. They acknowledge the importance of engaging people outside the region with specific areas of knowledge and interest and therefore endorsed the establishment of an “out of Region” reference group and to invite people from Bombala and Eurobodalla, the adjoining shires to participate as well as other individuals with a specific interest in tourism and cultural heritage at a state and national level.
b.     Establishing reference groups for each of the five themes be established and the we canvas public interest for these groups. If you have a particular interest in participating in this process or being a member of a reference group please  let us know
B.     The Importance of a position to facilitate the social media and meeting strategy was discussed and seen as a first priority
C.     Recent developments and opportunities in the region where celebrated - they included:
a.     The new ceramic mosaic walls at the Eden Killer Whale Museum
b.     The Four Winds Regional Development Grant to develop Nature’s Concert Hall – the Sound Shell which will be in place for next Easters Festival at Bermagui
c.      News that the well known and much loved late Mrs Shirley Hannan’s private collection may be offered to an art insitution. A group of locals are meeting to discuss the possibilities of keeping this unique and valued asset in the region. This is a national treasure, a real asset to the community and we need to do something about keeping it in the shire. Don't forget the next Shirley Hannan National Portrait Award is at the Bega Regional Gallery in 2012. What can we do to keep her Private collection here?

Monday, October 24, 2011

Stage One

 1. Research and Development of the stories

In developing the strategy last year we identified three key iconic stories 
The Killers of Eden,
Meeting of the Waters
In the Shadow of the Mountains
To explore more of these visit
Or download the complete strategy from this blog.
Two other stories Naturally Inspired  and the Bundian Way were also identified as having significant potential  and requiring further research and development.  A report on the developments  already underway with these two will be available in a later posting.

We now intend to add another layer to the material already developed. 
The information will be pitched to align with the expectations of an educated, environmentally aware target market, matching the profile of the Brand Australia ‘experience seeker‘
This project will produce 10 succinct (5000 word maximum), high quality, authentic, digitally presented information suitable for ready adaption as downloadable packages on the Australia‘s Coastal Wilderness and Sapphire Coast Tourism websites. 

The project is lumped into 5 themes, each of which will addressed by an author under the oversight of a community reference group convened by the Heritage Committee:
       Marine Heritage
Cetaceans of the Coastal Wilderness.
Marine Richness – mixing the currents

Historic Heritage
Old Tom and the History of Whaling
Life in the 19th Century

The Geology and Landscapes of the Three Mountains
Gondwana Splits – the Geomorphology of the south east coast

Indigenous Heritage
Bundian Way – the ancient highway
Balawan, Mumbula and Gulaga, the Sacred Mountains

Cultural Heritage
Nature, Inspiration and Art
Music and the Coastal Wilderness

The authors will undertake research based on the available literature and, where relevant, through consultation with experts and the community holders of information related to the iconic stories in the Heritage Strategy.

The Working group would like to hear from anyone interested in joining any of the specific community references groups. 
We will be inviting tenders for the authors for the themes in late November so if your are interested in an invitation let us know at:

 2.   Develop and implement social media and meeting strategy

We are  looking for some one to take up a contract position working with the project coordinator to help facilitate the social media and meeting strategy throughout the project. We are looking for someone who is living in the region, who is social media savvy, has an eye for design, has excellent written and communication skills as well as complimentary self management, time management and project management skills. We envisage that the position would be the equivalent of one day a week for at least eight months. If you are interested contact

Sunday, October 23, 2011

Unrelated to the piece above, calculated results:
~~~
Calculated bonds broken and formed (gas phase, 298.15 K, bond dissociation enthalpies in kJ/mol, ±2 kJ/mol):

FC(F)(F)C1CCCc2nsnc21 + C (methane) -> CC(F)(F)F + C1CCc2nsnc2C1: ΔH -3 kJ/mol
  broken: C-C in FC(F)(F)C1CCCc2nsnc21 356, C-H in C (methane) 438
  formed: C-C in CC(F)(F)F 430, C-H in C1CCc2nsnc2C1 367

C=CCC(N)(O)C#CC + O (water) -> C=CO (vinyl alcohol) + CC#CC(C)(N)O: ΔH 35 kJ/mol
  broken: C-C in C=CCC(N)(O)C#CC 433, O-H in O (water) 496
  formed: C-O in C=CO (vinyl alcohol) 459, C-H in CC#CC(C)(N)O 435

O=C(O)c1ccc2c([N+](=O)[O-])c[nH]c2c1 + C (methane) -> COC(=O)c1ccc2c([N+](=O)[O-])c[nH]c2c1 + [H][H] (hydrogen): ΔH 94 kJ/mol
  broken: O-H in O=C(O)c1ccc2c([N+](=O)[O-])c[nH]c2c1 459, C-H in C (methane) 438
  formed: O-C in COC(=O)c1ccc2c([N+](=O)[O-])c[nH]c2c1 368, H-H in [H][H] (hydrogen) 435

NCc1cnc(Cl)cn1 + F (hydrogen fluoride) -> NCc1cnc(F)cn1 + Cl (hydrogen chloride): ΔH 3 kJ/mol
  broken: C-Cl in NCc1cnc(Cl)cn1 384, F-H in F (hydrogen fluoride) 570
  formed: C-F in NCc1cnc(F)cn1 520, Cl-H in Cl (hydrogen chloride) 431
~~~

Next Stage

There are two stages in the implementation of the Sapphire Coast Heritage Strategy
Stage One 
a. Research and development of the stories
b. Develop and implement social media tools
this informs
Stage Two 
a. Production of  Cultural Heritage and  Interpretive signage
b. Development of web based programs

Stage one will be implemented between November 2011 and the first quarter of 2012 and this will be followed by stage two in the rest of 2012.

Tuesday, October 11, 2011


The Cultural Heritage Working Group welcomes you to our new Implementation Blog. 
Building on the work we did last year in developing the strategy this project will engage with the development of heritage information, interactive web page, maps, interpretive displays and signage to promote heritage experiences on the Sapphire Coast.  As well as this, over the next year, the project will familiarise the community on how to use and update the heritage material and stories through social media tools and demonstrate how they can be used to deliver heritage stories to the visitor . 
We do hope you will join us in contributing ideas, feed back and encouraging others to participate as we grow this project together.